
A New Global Coral Bleaching Event is Under Way, and May Be the Worst Yet

Coral bleaching on the Great Barrier Reef during the last global bleaching event, 2016 (Oregon State University file image / CC BY SA 2.0)

Published Apr 16, 2024 12:35 AM by The Maritime Executive


Reports of serious coral bleaching at Australia's Great Barrier Reef, the coast of Florida, and the South Pacific have been building for months, and NOAA scientists have now declared a global bleaching event. It is the second in ten years and the fourth on record.

The event spans from February 2023 until the present, starting at about the same time that global sea surface temperatures began to set new daily records every day. Widespread bleaching has been reported on both sides of the equator in each major basin (Indian Ocean, Pacific and Atlantic). At some point in the past 14 months, bleaching has been reported across the expanse of the South Pacific, the Caribbean, the Red Sea, the Persian Gulf, and along the full width of the Indian Ocean.

A mass of red covers the tropics in this depiction of peak marine heat stress levels seen in 2023-2024. The alert level is calculated based on length of time spent at sea surface temperatures that are high enough to cause bleaching (NOAA) 

While this is concerning to conservationists, it has implications for all nations that depend on ocean resources. Coral reefs are nurseries for some of the world's most important commercial fisheries, and the estimated economic value that they provide is roughly equal to the GDP of France. 

“As the world’s oceans continue to warm, coral bleaching is becoming more frequent and severe,” said Derek Manzello, Ph.D., NOAA Coral Reef Watch coordinator. “When these events are sufficiently severe or prolonged, they can cause coral mortality, which hurts the people who depend on the coral reefs for their livelihoods.”

The agency's criterion for a "global" bleaching event is that every major ocean basin has been affected within the last year, including 12 percent of the coral within each basin.  At present, a total of about 54 percent of the world's coral is affected, and that number is going up by about one percent weekly. 

At this rate, the current bleaching event is on track to become the worst on record, and soon. The previous record from 2014-17 stands at 56 percent of all coral affected. The Great Barrier Reef is already in the midst of its most significant bleaching event on record. 

(a table of results from elsewhere)
/*
**Geometry (calculated, isolated molecules, Å, at the energy minimum)**

24
C9H12O2S
H 1.392 0.843 4.037
C 2.972 0.922 -0.156
H 1.229 1.929 0.524
C 1.659 0.927 0.573
C -2.149 -0.194 -0.073
H -2.754 -2.888 -2.870
H -4.293 -2.180 -3.419
C 1.736 0.474 1.992
H 2.914 1.144 -1.216
S 0.548 -0.168 -0.393
H -3.094 -0.013 0.413
C -0.966 0.185 0.404
O -4.455 -0.988 -1.148
H 2.119 -0.528 2.150
C 1.335 1.214 3.024
H -2.740 -1.359 -3.733
C 4.155 0.679 0.405
O -2.202 -0.881 -1.268
C -3.306 -1.964 -3.028
H 5.059 0.705 -0.186
C -3.434 -1.235 -1.727
H 4.253 0.462 1.459
H -0.922 0.700 1.353
H 0.945 2.214 2.880

Structure: C=CC(C=C)S/C=C\OC(C)=O

30
C10H18SSi
C -2.697 -3.103 -1.035
Si 1.913 1.909 -0.273
C 3.656 1.681 0.361
H -3.804 -4.883 -0.940
C -2.244 -1.193 1.978
C 0.785 2.392 1.136
C 0.242 -0.343 -0.550
H 0.782 1.639 1.925
H -2.726 -3.061 -2.117
H -0.325 0.025 0.299
C 1.910 3.249 -1.576
H 1.834 -0.113 -1.873
H 0.903 3.425 -1.956
C -1.815 -2.105 1.106
H -0.243 2.532 0.798
H -1.295 -2.992 1.450
C -3.288 -4.108 -0.393
H 4.044 2.613 0.775
S -0.322 -1.877 -1.176
H 4.328 1.368 -0.440
H 2.542 2.975 -2.421
H 3.693 0.922 1.143
C 1.309 0.319 -1.022
H -2.758 -0.300 1.646
C -1.969 -1.969 -0.371
H -2.097 -1.317 3.041
H -3.284 -4.176 0.686
H 1.119 3.333 1.576
H -2.480 -1.033 -0.607
H 2.287 4.189 -1.169

Structure: C=CC(C=C)S/C=C/[Si](C)(C)C

31
C14H16S
H 0.647 1.149 1.336
C 2.644 -1.547 0.909
C -0.873 -0.739 0.036
C 2.746 1.090 1.726
H -3.852 -2.057 -2.792
C -2.721 2.065 -1.287
H 2.773 2.119 2.061
H 2.610 -2.583 0.595
S -2.350 -1.552 -0.420
H 5.073 1.769 2.853
H 0.249 -2.484 0.287
H -6.074 -1.147 -3.096
H -2.151 -0.220 -2.390
C -4.097 -1.078 -2.396
H 5.863 0.204 2.651
C 1.542 0.542 1.308
C -3.348 0.914 -1.046
C 1.471 -0.787 0.875
C -5.321 -0.583 -2.564
C 5.228 0.942 2.163
H 5.773 1.328 1.300
C 3.921 0.335 1.739
C 3.846 -0.995 1.331
H -3.008 2.979 -0.786
C -2.974 -0.377 -1.688
H -4.154 0.869 -0.322
H -0.929 0.344 0.076
H -5.599 0.392 -2.190
C 0.237 -1.404 0.385
H -1.908 2.120 -2.000
H 4.738 -1.608 1.347

Structure: C=CC(C=C)S/C=C/c1ccc(C)cc1

28
C13H13FS
H -0.919 -1.280 -2.025
H -1.544 2.075 -5.243
C -0.370 3.131 -3.805
C -0.387 0.804 -2.289
C 0.290 1.947 -1.843
C 1.107 0.343 3.032
H 0.195 0.926 3.054
H 1.077 -2.761 4.505
H -1.001 -1.008 2.304
C 1.095 -0.943 2.680
C -0.134 -1.671 2.253
C -0.426 -2.922 3.030
H 0.823 1.928 -0.903
C -1.041 0.866 -3.523
H 0.486 0.177 0.285
C -0.447 -0.443 -1.523
H -0.031 -4.235 4.619
C 0.298 3.113 -2.592
C 0.247 -3.326 4.106
C -1.040 2.025 -4.290
H -1.259 -3.510 2.662
H 0.816 3.999 -2.256
F -0.358 4.259 -4.535
H -1.564 -0.009 -3.886
H 2.016 -1.514 2.655
S 0.025 -2.186 0.497
H 2.024 0.839 3.312
C 0.022 -0.623 -0.280

Structure: C=CC(C=C)S/C=C/c1ccc(F)cc1

28
C13H13FS
H 2.363 1.106 -0.991
H -1.297 -1.293 -2.159
C 1.796 1.762 -0.327
C 1.349 3.032 -2.419
H 3.656 3.669 1.929
H 0.886 3.851 -2.950
C 3.010 3.444 1.093
H 1.948 2.338 -2.995
H -1.400 -0.509 1.541
C -1.519 -1.904 -0.100
H 0.070 0.585 -1.942
C -0.202 0.045 -1.043
H 3.050 1.378 1.434
C -2.490 -3.674 1.808
C -1.006 -1.025 -1.150
C -1.649 -1.515 1.239
S 0.475 0.723 0.416
H -2.240 -2.103 3.231
H 2.659 4.273 0.496
C 2.676 2.185 0.815
F -2.957 -4.530 2.732
C 1.198 2.885 -1.103
C -2.132 -2.397 2.198
C -1.914 -3.201 -0.451
H 0.590 3.582 -0.539
H -2.691 -5.099 0.228
C -2.394 -4.095 0.494
H -1.835 -3.513 -1.484

Structure: C=CC(C=C)S/C=C\c1ccc(F)cc1
*/

Climate scientists have been warning about the likelihood of climate-linked severe bleaching events for decades. But not all is lost: NOAA says that reefs can recover from bleaching if the severe heat recedes. Scientists are also actively stockpiling viable specimens of coral and storing them cryogenically, so that any extinguished populations can be re-seeded with samples in years to come. NOAA has also experimented with novel interventions, like putting sunshades over a few reefs to ensure survivors, or moving manmade coral nurseries to deeper, cooler waters. 

Those techniques will be needed in the years ahead, says Manzello. "Current climate models suggest that every reef on planet Earth will experience severe, annual bleaching sometime between 2040 and 2050," he told The Guardian.